Copy the lines further down from the one with "0.2670; neighbours" on.

Relaxed crystal structures (computed, from a machine-learned potential, ±1.2 kcal/mol per atom)

### Nb10C7
Space group C2/m (No. 12), 34 atoms in the conventional cell
Cell: a = 5.435 Å, b = 15.626 Å, c = 5.438 Å, β = 109.66 °
Nb ×8 at 0.2431 0.3036 0.7658; neighbours 4 C at 2.12–2.23 Å, 12 Nb at 3.03–3.36 Å
Nb ×8 at 0.7493 0.6019 0.7431; neighbours 4 C at 2.19–2.25 Å, 12 Nb at 3.03–3.26 Å
Nb ×4 at 0.2620 0.5000 0.7379; neighbours 5 C at 2.11–2.23 Å, 12 Nb at 3.04–3.26 Å
C ×4 at 0.5000 0.7999 0.0000; neighbours 6 Nb at 2.12–2.23 Å
C ×4 at 0.5000 0.6012 0.0000; neighbours 6 Nb at 2.14–2.25 Å
C ×4 at 0.0000 0.6006 0.5000; neighbours 6 Nb at 2.19–2.22 Å
C ×2 at 0.5000 0.5000 0.5000; neighbours 6 Nb at 2.11–2.22 Å
Volume 217.4 Å³ per formula unit, formation energy -250 kcal/mol

### Nb2C
Space group P-3m1 (No. 164), 3 atoms in the conventional cell
Cell: a = 3.116 Å, c = 4.957 Å
Nb ×2 at 0.6667 0.3333 0.2492; neighbours 3 C at 2.19 Å, 12 Nb at 3.06–3.12 Å
C ×1 at 0.0000 0.0000 0.5000; neighbours 6 Nb at 2.19 Å
Volume 41.7 Å³ per formula unit, formation energy -41 kcal/mol


Relaxed crystal structures (±0.05 eV per atom)

### Nb4C3
Space group R3m (No. 160), 21 atoms in the conventional cell
Cell: a = 3.127 Å, c = 30.520 Å
Nb ×3 at 0.3333 0.6667 0.0407; neighbours 6 C at 2.25 Å, 12 Nb at 3.10–3.20 Å
Nb ×3 at 0.3333 0.6667 0.2913; neighbours 3 C at 2.15 Å, 12 Nb at 3.09–3.13 Å
Nb ×3 at 0.0000 0.0000 0.2091; neighbours 3 C at 2.17 Å, 12 Nb at 3.08–3.13 Å
Nb ×3 at 0.6667 0.3333 0.1274; neighbours 6 C at 2.22 Å, 12 Nb at 3.08–3.20 Å
C ×3 at 0.3333 0.6667 0.1695; neighbours 6 Nb at 2.17–2.22 Å
C ×3 at 0.6667 0.3333 0.3293; neighbours 6 Nb at 2.15–2.26 Å
C ×3 at 0.0000 0.0000 0.0846; neighbours 6 Nb at 2.23–2.25 Å
Volume 86.2 Å³ per formula unit, formation energy -4.39 eV per formula unit

### Nb4Ni2C
Space group Fd-3m (No. 227), 112 atoms in the conventional cell, origin choice 2
Cell: a = 11.638 Å
Nb ×48 at 0.4413 0.6250 0.1250; neighbours 2 C at 2.17 Å, 4 Ni at 2.81–3.05 Å, 10 Nb at 3.02–3.11 Å
Nb ×16 at 0.0000 0.0000 0.5000; neighbours 6 Ni at 2.50 Å, 6 Nb at 3.03 Å
Ni ×32 at 0.2046 0.2046 0.7046; neighbours 9 Nb at 2.50–3.05 Å, 3 Ni at 2.62 Å
C ×16 at 0.7500 0.5000 0.2500; neighbours 6 Nb at 2.17 Å
Volume 98.5 Å³ per formula unit, formation energy -2.92 eV per formula unit

* * *

# Crystal structures (computed, from a machine-learned potential, ±0.03 eV/atom)

### Cu2Ta3S6
Space group P3m1 (No. 156), 22 atoms in the conventional cell
Cell: a = 3.321 Å, c = 39.184 Å
Ta ×1 at 0.3333 0.6667 0.2670; neighbours 6 S at 2.46–2.49 Å
Ta ×1 at 0.3333 0.6667 0.5907; neighbours 6 S at 2.45–2.50 Å
Ta ×1 at 0.3333 0.6667 0.9140; neighbours 6 S at 2.45–2.50 Å
Ta ×1 at 0.0000 0.0000 0.0670; neighbours 6 S at 2.46–2.49 Å
Ta ×1 at 0.0000 0.0000 0.4195; neighbours 6 S at 2.45–2.47 Å
Ta ×1 at 0.0000 0.0000 0.7428; neighbours 6 S at 2.45–2.47 Å
Cu ×1 at 0.3333 0.6667 0.1892; neighbours 3 S at 2.41 Å
Cu ×1 at 0.3333 0.6667 0.5154; neighbours 4 S at 2.19–2.35 Å
Cu ×1 at 0.3333 0.6667 0.8386; neighbours 4 S at 2.19–2.35 Å
Cu ×1 at 0.0000 0.0000 0.1448; neighbours 3 S at 2.41 Å
S ×1 at 0.3333 0.6667 0.1074; neighbours 3 Cu at 2.41 Å, 3 Ta at 2.49 Å
S ×1 at 0.3333 0.6667 0.4594; neighbours 1 Cu at 2.19 Å, 3 Ta at 2.47 Å
S ×1 at 0.3333 0.6667 0.7826; neighbours 1 Cu at 2.19 Å, 3 Ta at 2.47 Å
S ×1 at 0.0000 0.0000 0.2266; neighbours 3 Cu at 2.41 Å, 3 Ta at 2.49 Å
S ×1 at 0.0000 0.0000 0.5499; neighbours 3 Cu at 2.35 Å, 3 Ta at 2.50 Å

Ta ×1 at 0.3333 0.6667 0.2670; neighbours 6 S at 2.46–2.49 Å
Ta ×1 at 0.3333 0.6667 0.5907; neighbours 6 S at 2.45–2.50 Å
Ta ×1 at 0.3333 0.6667 0.9140; neighbours 6 S at 2.45–2.50 Å
Ta ×1 at 0.0000 0.0000 0.0670; neighbours 6 S at 2.46–2.49 Å
Ta ×1 at 0.0000 0.0000 0.4195; neighbours 6 S at 2.45–2.47 Å
Ta ×1 at 0.0000 0.0000 0.7428; neighbours 6 S at 2.45–2.47 Å
Cu ×1 at 0.3333 0.6667 0.1892; neighbours 3 S at 2.41 Å
Cu ×1 at 0.3333 0.6667 0.5154; neighbours 4 S at 2.19–2.35 Å
Cu ×1 at 0.3333 0.6667 0.8386; neighbours 4 S at 2.19–2.35 Å
Cu ×1 at 0.0000 0.0000 0.1448; neighbours 3 S at 2.41 Å
S ×1 at 0.3333 0.6667 0.1074; neighbours 3 Cu at 2.41 Å, 3 Ta at 2.49 Å
S ×1 at 0.3333 0.6667 0.4594; neighbours 1 Cu at 2.19 Å, 3 Ta at 2.47 Å
S ×1 at 0.3333 0.6667 0.7826; neighbours 1 Cu at 2.19 Å, 3 Ta at 2.47 Å
S ×1 at 0.0000 0.0000 0.2266; neighbours 3 Cu at 2.41 Å, 3 Ta at 2.49 Å
S ×1 at 0.0000 0.0000 0.5499; neighbours 3 Cu at 2.35 Å, 3 Ta at 2.50 Å